+++
Mixtures of solids and their lowest-energy products at 0 K (computed, from a machine-learned potential)

4 CuTe + 4 In2Te3 → 2 Te + CuIn5Te8 + 3 CuInTe2   -118 ± 100 kJ/mol
ZrSe2 + CaSe: no products of lower energy found
FeS + ZnS: no products of lower energy found
PmBr3 + Bi: no products of lower energy found
WCl6 + ScCl3: no products of lower energy found
As2O5 + Pr2O3 → 2 PrAsO4   -419 ± 19 kJ/mol

---

CoCl2 + FeCl2: no products of lower energy found
BaI2 + Bi: no products of lower energy found
Ho2O3 + Cd: no products of lower energy found
SrTe + Nd2Te3: no products of lower energy found
CdF2 + Au: no products of lower energy found
La2Te3 + Al: no products of lower energy found
2 NbF5 + 5 Be ⟶ 2 Nb + 5 BeF2   -1516 ± 30 kJ/mol
NiS + Ce2S3: no products of lower energy found
Dy2O3 + Tc: no products of lower energy found
AsI3 + Dy ⟶ As + DyI3   -512 ± 10 kJ/mol

---

6 P2O5 + 4 IrO2 ⟶ O2 + 4 IrP3O9   −35 ± 18 kcal/mol
SrS + ReS2: no products of lower energy found
4 AgF + Mn ⟶ 2 Ag2F + MnF2   −114 ± 4 kcal/mol

---

Sm2Te3 + 3 Sr → 2 Sm + 3 SrTe   -3.72 ± 0.3 eV
16 P2S3 + 8 SrS → 5 P4S5 + P4S7 + 8 SrPS3   -8.53 ± 0.9 eV
3 SnTe + 2 Lu → 3 Sn + Lu2Te3   -6.12 ± 0.3 eV
CsBr + PbBr2 → CsPbBr3   -0.18 ± 0.04 eV
SrO + 6 Ti → Sr + Ti6O   -0.06 ± 0.16 eV
3 NiS + 2 Ce → 3 Ni + Ce2S3   -9.47 ± 0.3 eV
AlBr3 + FeBr2: no products of lower energy found
Al2O3 + TiO2: no products of lower energy found
TmBr3 + GdBr3: no products of lower energy found
2 CCl3 + 3 Fe → 2 C + 3 FeCl2   -8.45 ± 0.2 eV

---

AsI3 + Bi ⟶ As + BiI3   -82 ± 10 kJ/mol
Rh2Se3 + TiSe2: no products of lower energy found
3 SiS2 + 4 Nd ⟶ 3 Si + 2 Nd2S3   -1653 ± 40 kJ/mol

---

ZrSe2 + Ag2Se: no products of lower energy found
Dy2Te3 + Ag: no products of lower energy found
TlCl + Sn: no products of lower energy found
GeI4 + Zr = Ge + ZrI4   -81 ± 3 kcal/mol
8 CoO + 4 Pt = 2 Co3O4 + CoPt + CoPt3   -18 ± 9 kcal/mol
PrI3 + SrI2: no products of lower energy found
Cr2S3 + Al2S3: no products of lower energy found
Tc2O7 + ThO2: no products of lower energy found


# Relaxed crystal structures (calculated, machine-learned potential, ±0.05 eV/atom)

La6Sm2Cr3Fe5O20
Space group P1 (No. 1), 144 atoms in the conventional cell
Cell: a = 10.925 Å, b = 11.053 Å, c = 16.866 Å, α = 72.92 °, β = 71.12 °, γ = 89.99 °
La: neighbours 9 to 10 O at 2.33–3.41 Å
Sm: neighbours 9 O at 2.29–3.29 Å
Cr: neighbours 6 O at 1.94–2.03 Å
Fe: neighbours 4 to 6 O at 1.84–2.16 Å
O: neighbours 0 to 2 Fe at 1.84–2.16 Å, 0 to 4 La at 2.33–3.41 Å, 0 to 2 Cr at 1.94–2.03 Å, 0 to 3 Sm at 2.29–3.29 Å
Volume 458.0 Å³ per formula unit, formation energy -2.762 eV/atom

Nd10GaTi9O34
Space group P2_1/c (No. 14), 108 atoms in the conventional cell
Cell: a = 7.664 Å, b = 5.432 Å, c = 31.358 Å, β = 97.00 °
Nd ×4 at 0.7566 0.4923 0.0065; neighbours 12 O at 2.33–3.29 Å
Nd ×4 at 0.7104 0.4898 0.4187; neighbours 10 O at 2.31–3.05 Å
Nd ×4 at 0.8003 0.4979 0.5953; neighbours 12 O at 2.36–3.32 Å
Nd ×4 at 0.6418 0.9047 0.2805; neighbours 7 O at 2.30–2.44 Å
Nd ×4 at 0.8557 0.4683 0.2027; neighbours 10 O at 2.38–3.28 Å
Ti ×4 at 0.5812 0.9696 0.1763; neighbours 6 O at 1.84–2.18 Å
Ti ×4 at 0.9532 0.9922 0.4063; neighbours 6 O at 1.82–2.18 Å
Ti ×4 at 0.0935 0.9616 0.1787; neighbours 6 O at 1.76–2.25 Å
Ti ×2 at 0.5000 0.0000 0.0000; neighbours 6 O at 1.99–2.03 Å
Ti ×4 at 0.5476 0.4889 0.0928; neighbours 6 O at 1.83–2.14 Å
Ga ×2 at 0.0000 0.0000 0.0000; neighbours 6 O at 1.94–2.02 Å
+++

Count the lines before this that hold "Nd2Te3"?

1